Version 6 of MkTclApp hints

Updated 2002-03-31 18:59:55

This page is for Hints and Issues involved in getting MkTclApp to work properly.

getting some extensions going on my windows system with visual c++ I needed to add this code: (I don't know what happens on *nix yet)

 # this is needed to get bwidgets started correctly
 # for blt, the blt_init does this for us, but bwidgets
 # has no C code we can call, so we need to do this ourselves
 # Note, it must agree with what mktclapp thinks we have setup

   set dir {C:/TCL/lib/bwidget1.4.0}
   source  {C:/TCL/lib/bwidget1.4.0/pkgIndex.tcl}

The piece is interrupted here by a table of results:
<<<
## Mixtures of solids and their lowest-energy products at 0 K (calculated, machine-learned potential)

Er2O3 + La: no products of lower energy found

SrS + Co2S3: no products of lower energy found

PuTe2 + 4 Na → Pu + 2 Na2Te
Formation energies (kcal/mol): PuTe2 -89; Na 0; Pu 0; Na2Te -77.
ΔE = 1×(0) + 2×(-77) − 1×(-89) − 4×(0) = -65 ± 6 kcal/mol

Y2Te3 + Sb2Te3: no products of lower energy found

MnI2 + InI3: no products of lower energy found

HoI3 + ErI3: no products of lower energy found

SnF4 + Pb → PbSnF4
Formation energies (kcal/mol): SnF4 -298; Pb 0; PbSnF4 -325.
ΔE = 1×(-325) − 1×(-298) − 1×(0) = -27 ± 3 kcal/mol

AgF + Xe: no products of lower energy found

3 CeTe2 + 4 Sc → 3 CeTe + Sc2Te + 2 ScTe
Formation energies (kcal/mol): CeTe2 -107.2; Sc 0.0; CeTe -78.9; Sc2Te -63.6; ScTe -61.3.
ΔE = 3×(-78.9) + 1×(-63.6) + 2×(-61.3) − 3×(-107.2) − 4×(0.0) ≈ -101 ± 11 kcal/mol

MgI2 + AlI3: no products of lower energy found


Er2O3 + Pm: no products of lower energy found
FeI2 + NbI5: no products of lower energy found
6 Np2Se5 + 5 Ir → 5 IrSe2 + 4 Np3Se5   -60 ± 40 kcal/mol
TmBr3 + Tl: no products of lower energy found
PbSe + OsSe2: no products of lower energy found
3 Re2O7 + 7 W → 6 Re + 7 WO3   -501 ± 15 kcal/mol
Yb2Se3 + SnSe: no products of lower energy found
SnSe + CaSe: no products of lower energy found


Er2O3 + Cd: no products of lower energy found
NaBr + Tc: no products of lower energy found
EuBr2 + 2 K = Eu + 2 KBr   -74 ± 10 kJ/mol
Hg2I2 + YI3: no products of lower energy found
3 ZrSe2 + As2Se3 = 2 As + 3 ZrSe3   -42 ± 50 kJ/mol
FeS + Rh2S3 = FeRh2S4   -3 ± 15 kJ/mol
>>>

 # there is an error in the [info script] call, which returns a bad 
 # value (this is used to compute the auto_path for iwidgets)
 # so we do it ourselves

[a data listing, not part of this piece]
+++
## Polymorphs of NaMg14La (calculated, from a machine-learned potential, ±10 kJ/mol)

A) Amm2, 393.7 Å³ per formula unit, relative energy 31.2 kJ/mol; a = 10.480 Å, b = 6.521 Å, c = 11.520 Å
   Na: 10 Mg at 3.22–3.40 Å, 2 La at 3.26 Å
   La: 2 Na at 3.26 Å, 10 Mg at 3.30–3.34 Å
   Mg: 8 to 12 Mg at 3.13–3.39 Å, 0 to 2 Na at 3.22–3.40 Å, 0 to 2 La at 3.30–3.34 Å
B) P-6m2, 394.8 Å³ per formula unit, relative energy 0.0 kJ/mol; a = 6.626 Å, c = 10.385 Å
   Na: 12 Mg at 3.21–3.31 Å
   La: 12 Mg at 3.28–3.31 Å
   Mg: 10 to 12 Mg at 3.16–3.46 Å, 0 to 2 La at 3.28–3.31 Å, 0 to 2 Na at 3.21–3.31 Å
+++
Back to the piece.

  source {c:/tcl/lib/iwidgets4.0.0/iwidgets.tcl}
  package require Iwidgets

 global auto_path
 lappend auto_path C:/TCL/lib/iwidgets4.0.0/generic \

to package up something for windows, you need to include the .dlls and put them in the same directory with your executable. But, if you do this when seting standalone mode to "no", you might not be able to test your program.

So, when testing don't put the .dlls (tcl83.dll, etc.) in the same directory with the executable or that will overide where some code thinks the rest of the tcl library code lives. I.E. Some scripts start a search based on what it thinks is the location of the tcl dll, which is (i think) retrieved from [info library].

To really test for standalone mode, I rename, or move the tcl directory temporarily. Otherwise you can get fooled and some things will still get read off the disk (like blt files for postscript).

But watch out. It is real easy to forget to rename it back when you want to resume working. One gotcha that bit me was that if you leave the directory renamed (ex: c:/tcl/... to c:/tclx/...) and then do a save out of xmktclapp.tcl, (i.e. it was still running before you made the rename) then it will silently NOT find the library files. You will have a truncated .mta config file and your build might not reflect this. But when you run you will get some errors. Always check your .mta file to see that it does have all the files you would expect. I chased this for an hour once.

Best to install tcl in c:/tcl/... instead of c:/program files/tcl/...

this is because xmktclapp has a bug in it's other library section. It will not handle directory names with spaces:

In the below fragment in proc ReadState, the values of var and value get computed incorrectly, (the 2 commented out statements, replaced with the 2 below it)

 proc ReadState {fn {quiet 0}} {
  ... some code ...
  foreach line [split $text \n] {
    if {![regexp {^## } $line]} continue
    if {[lindex $line 0]!="##"} continue
    #set var [lindex $line 1]
    #set value [lindex $line 2]
        set var [lrange $line 1 end-1]
        set value [lindex $line end]


Another problem is that sometimes this directory gets represented as progrm~1 or some other ugly thing and so might not match up with the long file name when mktclapp is doing a lookup.

If you get an error that simply quits with no indications (still on windows systems) sometimes you can figure out by doing a breakpoint on the line following initerr label. Often Et_Bgerror cannot function properly (esp if you haven't got the init stuff to work yet). The interp->result is a string with the error message. Often I saw messages like: cannot find a suitable init.tcl etc.

  Et_EvalF(interp,"Et_Bgerror \"%q\"", interp->result);
  return TCL_ERROR;

I now have blt, bwidgets, iwidgets, itk, and itcl working with mktclapp. I needed to use the version that supports data files (3.8 or greater I believe)



 ## Data:C:/Tcl/lib/blt2.4/ 1
 ## Data:C:/Tcl/lib/blt2.4/ 1
 ## Data:C:/Tcl/lib/bwidget1.4.0/lang/en.rc 1

Also libraries:

 ## OtherLib:C:/Tcl/lib/blt2.4 1
 ## OtherLib:C:/Tcl/lib/bwidget1.4.0 1
 ## OtherLib:C:/Tcl/lib/itcl3.2 1
 ## OtherLib:C:/Tcl/lib/itk3.2 1
 ## OtherLib:C:/Tcl/lib/iwidgets4.0.0 1
 ## OtherLib:C:/Tcl/lib/iwidgets4.0.0/scripts 1

This was the reference to the version that handles long files (greater than 64k bytes). It may be possible to include a long file (w/o this patch) as a data file, since that generates static integers instead of concatonated strings.

Yes, look at (Section: Tcl patches/mktclapp). It's a patch of mktclapp 3.9. Not the newest version, but it works perfectly for me.

The main reason I get large files is that I also use visual tcl (vtcl) to build my programs. This generates large files if you include lots of widgets (it includes some vtcl library code in line). When I did this, I also had to include a wrapper around this code so I could do my workarounds before invoking the vtcl code. EX: myapp.tcl is generated by vtcl, so:

 create wrapper.tcl wrapper stuff ...
 source myapp.tcl

This was needed to get things done before all the package requires that could otherwise fail (see my first note above).